We all come from such different places and circumstances and the LORD reveals to each us in such different and magnificent ways. So this week we thought it would be encouraging to hear from different people their thoughts on BLESSING.
May you be “blessed” by their words . . .
I started thinking tonight about blessing, rolling through the list of all the obvious ones – shelter, food, clothes, car, job, free country, etc. But what about those blessings that are not material? Believe me I love my creature comforts, but if they were all stripped away, would I still be blessed? As a child of God, I have to answer absolutely.
After all, man cannot live on bread alone . . .
Two words popped out at me as I began to think about the deeper blessings I have because of Christ – SUFFERING & HOPE. I am blessed with SUFFERING because through it the LORD grows, deepens, and stretches me in wisdom and in grace towards others. Through suffering you begin to see with new eyes that we are all on a journey and all need grace so desperately. I am blessed with HOPE in that suffering. Through the Holy Spirit we have been gifted an unquenchable HOPE, an ability to keeping going, persevering through the trials, to see that Light at the end of the tunnel. What an incredible thing to be given to be able to learn through Suffering and live through it because Hope.
~ Chelsey
Sunday night’s message was awesome and something I really needed to hear and reflect on. I feel like I do get caught up in only the things I can actually see and touch when I think about blessings, but it is so much more! FORGIVENESS!!! This blessing is what has been on my heart. When we just think about what Jesus did for us! It is such a blessing to know the guilt goes away and you are restored and have peace in your heart. And what a blessing that is for us to do the same for each other. Knowing that if another person wronged us and we can FORGIVE! That would bring peace possibly to them, but it can bring it to the forgiver as well.
Now Blessings From a Teacher!
I looked to my classroom for other blessings as well. Since this is where I am all day everyday, I thought I would share a quick story of how I was blessed by one of my 5 year olds today. I have a little boy in my class who is one of four children and they recently lost their mother at the beginning of the school year. They lived out of state, in poverty, and when they lost their mom they moved here. A relative offered to take care of the kids (what a blessing she is in their lives)!!! Their mom was electrocuted in their back yard in front of all of the kids. They sat there and watched their mom die. I can’t even imagine. He has been a blessing in my class just to see his smiling face everyday! It is so neat that we just talked about blessings on Sunday because this little boy blessed me so much today. We were doing our daily writing and he came up to me and read his story with just a smiling glow on his face. His story said, “I accepted Jesus in my heart last night!” We just had our own little party there between the two of us. I wish you could’ve seen the excitement on his face and how proud he was. I wish we could all show that same excitement for our God!!! Faith like a child! He blessed my day with that little story. I hope this encouraged you a little and maybe you can see that even when times are tough, Jesus shines through and pours down His blessings!!!!
I feel like God blesses me everyday with each breath I take. Knowing that I have the opportunity to praise Him and glorify Him in anything I do that day. I feel like God has blessed me with gifts that must be used at every opportunity to bring about glory to the Father and advance His kingdom in this world. I feel like God has blessed me with a family that keeps me grounded and focused on Him instead of myself, teaching me to understand a little better what it means to be loved by the Father. I feel like God has blessed me with a ministry that will make a real difference in this world and for the future generations to come. Looking at the stars, the mountains, the snow, I realize that I am blessed with a God who cares about me even when I am so tiny in all of grand and glorious creation. Yet he loves me? I am blessed that the God of the universe and all creation knows me by name and knows what I am about to say before I know myself. I am blessed!
“Have a blessed day…” That is how the email ended, and I got to thinking – ‘a blessed day’ – what does that mean? Is there something particular about this day, something special – it’s not my birthday, or a vacation day – those are easy ‘blessed’ days. I have to work, meet with someone, write a sermon, plan an event or two…in fact the day will rush by and before I know it, it will be 5pm, and I will not have finished half the stuff I wanted to, then home, then dinner, then a quick walk for the dogs, then a call I couldn’t make and a chat with my wife…before I collapse into bed, and get my 6 hours and then start all over again….and yet somehow, in the midst of that – there was blessing????
So often, we get caught up in the business of life that we forget to realize the subtle blessings that we have experienced throughout the day. To start, I have a great job, at a church I love, in a ministry I am passionate about. I have the ability to think and work and use my God-given-giftedness. I go home to a fridge full of food and a wife whom I adore…I sleep soundly, knowing that my faith is in the One who cares for me more than I can even imagine…
I guess what I am trying to say, is that it is a blessed day, even when I don’t take the time to realize it. I am blessed, and thus need to bless others.
So, “Have a blessed day J”
Unrelated to the page above, simulation data:
____________
Conformers, calculated (isolated molecules, atoms numbered as in the SMILES, hydrogens last, from a machine-learned potential, ±0.4 kJ/mol):

CC#CCC(=O)SCc1ccc(Cl)cc1:

conformer	shape	relative energy (kJ/mol)
1	C3-C4-C5-O6 176°; C4-C5-S7-C8 -177°; C5-S7-C8-C9 88°; S7-C8-C9-C10 -95°	0.00
2	C3-C4-C5-O6 93°; C4-C5-S7-C8 174°; C5-S7-C8-C9 -84°; S7-C8-C9-C10 98°	4.31
3	C3-C4-C5-O6 90°; C4-C5-S7-C8 157°; C5-S7-C8-C9 -75°; S7-C8-C9-C10 -74°	5.52
4	C3-C4-C5-O6 97°; C4-C5-S7-C8 177°; C5-S7-C8-C9 -177°; S7-C8-C9-C10 -93°	9.37
5	C3-C4-C5-O6 -87°; C4-C5-S7-C8 -177°; C5-S7-C8-C9 178°; S7-C8-C9-C10 -84°	9.44

CC#CCC(=O)SCc1ccco1:

conformer	shape	relative energy (kJ/mol)
1	C3-C4-C5-O6 92°; C4-C5-S7-C8 174°; C5-S7-C8-C9 -80°; S7-C8-C9-C10 96°	0.00
2	C3-C4-C5-O6 37°; C4-C5-S7-C8 -174°; C5-S7-C8-C9 81°; S7-C8-C9-C10 -96°	0.38
3	C3-C4-C5-O6 -89°; C4-C5-S7-C8 180°; C5-S7-C8-C9 -82°; S7-C8-C9-C10 96°	0.62
4	C3-C4-C5-O6 89°; C4-C5-S7-C8 177°; C5-S7-C8-C9 179°; S7-C8-C9-C10 105°	5.84
5	C3-C4-C5-O6 -2°; C4-C5-S7-C8 180°; C5-S7-C8-C9 177°; S7-C8-C9-C10 106°	6.47

-----

Computed electron affinities of radicals (gas phase, 298.15 K, machine-learned potential, ±2 kJ/mol):

radical: anion | electron affinity (kJ/mol)
[C]#Cc1ccoc1: [C-]#Cc1ccoc1 | 295
[C]#Cc1cocc1Br: [C-]#Cc1cocc1Br | 317
[C]#Cc1cocc1C#N: [C-]#Cc1cocc1C#N | 341
[C]#Cc1cocc1C(C)(C)C: [C-]#Cc1cocc1C(C)(C)C | 302
[C]#Cc1cocc1C(C)=O: [C-]#Cc1cocc1C(C)=O | 334
C#Cc1cocc1C([CH2])=O: C#Cc1cocc1C([CH2-])=O | 203
____________
~ Sheldon